To do.
Copy the lines further down from the one with "0.5000 0.7352" on.

Input.
## ScAPS2O12 (Cc), A = Ti, Zr and Hf (calculated, ±0.7 kcal/mol per atom)

| compound | a (Å) | b (Å) | c (Å) | β (°) | volume per formula unit (Å³) | formation energy (kcal/mol) |
| --- | --- | --- | --- | --- | --- | --- |
| ScTiPS2O12 | 14.847 | 8.575 | 22.049 | 90.7 | 233.9 | -956 |
| ScZrPS2O12 | 15.280 | 8.815 | 22.556 | 90.1 | 253.2 | -1005 |
| ScHfPS2O12 | 15.241 | 8.799 | 22.528 | 90.0 | 251.8 | -1011 |

* * *

## ScXRh2 (I4/mmm), X = Ti, Zr and Hf (±0.05 eV/atom)

| compound | a (Å) | c (Å) | X–Rh distance (Å) | formation energy from the elements (eV/atom) |
| --- | --- | --- | --- | --- |
| ScTiRh2 | 4.377 | 6.470 | 2.72 | -0.860 |
| ScZrRh2 | 4.562 | 6.513 | 2.80 | -0.914 |
| ScHfRh2 | 4.564 | 6.419 | 2.79 | -0.972 |

* * *

Relaxed crystal structure (calculated, machine-learned potential, ±0.05 eV/atom)

### Pd5Ge
Space group C2/m (No. 12), 24 atoms in the conventional cell
Cell: a = 5.484 Å, b = 7.666 Å, c = 8.338 Å, β = 97.91 °
Ge ×4 at 0.2300 0.0000 0.2039; neighbours 10 Pd at 2.46–3.09 Å
Pd ×4 at 0.5000 0.6910 0.0000; neighbours 2 Ge at 2.46 Å, 9 Pd at 2.76–2.93 Å
Pd ×8 at 0.4672 0.2582 0.3268; neighbours 2 Ge at 2.51–2.64 Å, 10 Pd at 2.71–2.86 Å
Pd ×4 at 0.6613 0.0000 0.1470; neighbours 3 Ge at 2.48–3.09 Å, 10 Pd at 2.76–2.87 Å
Pd ×4 at 0.7444 0.0000 0.4940; neighbours 1 Ge at 2.50 Å, 11 Pd at 2.70–2.87 Å
Volume 86.8 Å³ per formula unit, formation energy -0.353 eV/atom

* * *

Crystal structures (calculated, ±0.07 eV/atom)

### GaV12Ge2S24
Space group Imm2 (No. 44), 78 atoms in the conventional cell
Cell: a = 6.789 Å, b = 20.358 Å, c = 9.599 Å
V ×8 at 0.2921 0.6661 0.8965; neighbours 6 S at 2.27–2.55 Å, 3 V at 2.81 Å
V ×4 at 0.2934 0.0000 0.8956; neighbours 6 S at 2.27–2.55 Å, 3 V at 2.81–2.82 Å
V ×4 at 0.5000 0.7352 0.1030; neighbours 6 S at 2.27–2.55 Å, 3 V at 2.81 Å
V ×4 at 0.0000 0.5690 0.6046; neighbours 6 S at 2.27–2.55 Å, 3 V at 2.81 Å
V ×4 at 0.0000 0.9034 0.6038; neighbours 6 S at 2.27–2.55 Å, 3 V at 2.82 Å
Ga ×2 at 0.5000 0.0000 0.5003; neighbours 4 S at 2.28 Å
Ge ×4 at 0.0000 0.8331 0.9998; neighbours 4 S at 2.24 Å
S ×8 at 0.7697 0.6670 0.6346; neighbours 1 Ge at 2.24 Å, 3 V at 2.55 Å
S ×4 at 0.7734 0.0000 0.6377; neighbours 1 Ga at 2.28 Å, 3 V at 2.52 Å
S ×4 at 0.0000 0.7434 0.8646; neighbours 1 Ge at 2.24 Å, 3 V at 2.55 Å
S ×4 at 0.5000 0.5768 0.3662; neighbours 1 Ge at 2.24 Å, 3 V at 2.55 Å
S ×4 at 0.5000 0.9085 0.3623; neighbours 1 Ga at 2.29 Å, 3 V at 2.52 Å
S ×4 at 0.2605 0.5000 0.6303; neighbours 3 V at 2.27 Å
S ×8 at 0.2605 0.8340 0.6303; neighbours 3 V at 2.27 Å
S ×4 at 0.5000 0.9130 0.8699; neighbours 3 V at 2.27 Å
S ×4 at 0.0000 0.7470 0.3694; neighbours 3 V at 2.27 Å
S ×4 at 0.5000 0.5793 0.8699; neighbours 3 V at 2.27 Å
Volume 663.3 Å³ per formula unit, formation energy -1.030 eV/atom

### GaV20Ge4S40
Space group I-4 (No. 82), 130 atoms in the conventional cell
Cell: a = 15.177 Å, c = 9.598 Å
V ×8 at 0.2834 0.8593 0.8530; neighbours 6 S at 2.27–2.55 Å, 3 V at 2.80–2.82 Å
V ×8 at 0.9829 0.7577 0.3530; neighbours 6 S at 2.27–2.55 Å, 3 V at 2.80–2.82 Å
V ×8 at 0.5826 0.9586 0.3546; neighbours 6 S at 2.27–2.55 Å, 3 V at 2.81–2.82 Å
V ×8 at 0.8824 0.0584 0.8534; neighbours 6 S at 2.27–2.55 Å, 3 V at 2.81 Å
V ×8 at 0.1829 0.1588 0.3539; neighbours 6 S at 2.27–2.55 Å, 3 V at 2.81 Å
Ga ×2 at 0.5000 0.0000 0.7500; neighbours 4 S at 2.28 Å
Ge ×8 at 0.0998 0.1999 0.7497; neighbours 4 S at 2.24 Å
S ×8 at 0.0963 0.9522 0.6196; neighbours 3 V at 2.27 Å
S ×8 at 0.7960 0.8516 0.1200; neighbours 3 V at 2.27 Å

Result.
V ×4 at 0.5000 0.7352 0.1030; neighbours 6 S at 2.27–2.55 Å, 3 V at 2.81 Å
V ×4 at 0.0000 0.5690 0.6046; neighbours 6 S at 2.27–2.55 Å, 3 V at 2.81 Å
V ×4 at 0.0000 0.9034 0.6038; neighbours 6 S at 2.27–2.55 Å, 3 V at 2.82 Å
Ga ×2 at 0.5000 0.0000 0.5003; neighbours 4 S at 2.28 Å
Ge ×4 at 0.0000 0.8331 0.9998; neighbours 4 S at 2.24 Å
S ×8 at 0.7697 0.6670 0.6346; neighbours 1 Ge at 2.24 Å, 3 V at 2.55 Å
S ×4 at 0.7734 0.0000 0.6377; neighbours 1 Ga at 2.28 Å, 3 V at 2.52 Å
S ×4 at 0.0000 0.7434 0.8646; neighbours 1 Ge at 2.24 Å, 3 V at 2.55 Å
S ×4 at 0.5000 0.5768 0.3662; neighbours 1 Ge at 2.24 Å, 3 V at 2.55 Å
S ×4 at 0.5000 0.9085 0.3623; neighbours 1 Ga at 2.29 Å, 3 V at 2.52 Å
S ×4 at 0.2605 0.5000 0.6303; neighbours 3 V at 2.27 Å
S ×8 at 0.2605 0.8340 0.6303; neighbours 3 V at 2.27 Å
S ×4 at 0.5000 0.9130 0.8699; neighbours 3 V at 2.27 Å
S ×4 at 0.0000 0.7470 0.3694; neighbours 3 V at 2.27 Å
S ×4 at 0.5000 0.5793 0.8699; neighbours 3 V at 2.27 Å
Volume 663.3 Å³ per formula unit, formation energy -1.030 eV/atom

### GaV20Ge4S40
Space group I-4 (No. 82), 130 atoms in the conventional cell
Cell: a = 15.177 Å, c = 9.598 Å
V ×8 at 0.2834 0.8593 0.8530; neighbours 6 S at 2.27–2.55 Å, 3 V at 2.80–2.82 Å
V ×8 at 0.9829 0.7577 0.3530; neighbours 6 S at 2.27–2.55 Å, 3 V at 2.80–2.82 Å
V ×8 at 0.5826 0.9586 0.3546; neighbours 6 S at 2.27–2.55 Å, 3 V at 2.81–2.82 Å
V ×8 at 0.8824 0.0584 0.8534; neighbours 6 S at 2.27–2.55 Å, 3 V at 2.81 Å
V ×8 at 0.1829 0.1588 0.3539; neighbours 6 S at 2.27–2.55 Å, 3 V at 2.81 Å
Ga ×2 at 0.5000 0.0000 0.7500; neighbours 4 S at 2.28 Å
Ge ×8 at 0.0998 0.1999 0.7497; neighbours 4 S at 2.24 Å
S ×8 at 0.0963 0.9522 0.6196; neighbours 3 V at 2.27 Å
S ×8 at 0.7960 0.8516 0.1200; neighbours 3 V at 2.27 Å